Posts from 2024

Christmas Services

As we fast approach the Christmas season, it is time to let you know that there will be services at Holy Trinity over the first three days.Below you can see the services listed on a poster. All services are in English, with the exception of the service on Boxing Day (Dutch) and the crib service, which is in both languages. Join us!

Nine Lessons and Carols

This year our Festival of Nine Lessons and Carols will be on 22 December at 7.00 pm. This year the choir of Holy Trinity will be joined by members of the choir of Anglican Church Zwolle for the Festival. And vice versa: The service in Zwolle will be on 15 December at 5.00 pm. The music you will hear this year will include works by John Rutter, Will Todd, Emma Brown and Carl Rütti, as…


Advent has started, and we look forward to the birth of Jesus at Christmas. As in previous years, you can Follow the Star through the season, with daily reflections to help you. For more information, go to the Church of England website here. You can also find an online Advent Calendar. Each day you can open a family activity by clicking on the date. To go to the Advent Calendar: click here. And of course…

Remembrance Sunday

On Remembrance Sunday (10 November) we have two services: Choral Holy Communion at 10.30 am in the morning, and Choral Evensong at 5.00 pm in the afternoon. The music for Choral Evensong will include pieces by Stanford, Smith, Stainer and Irving.All are very welcome to join us for one or both of these services.

All Saints and All Souls

Coming Friday is All Saints and you can join us at Holy Trinity in the morning for a Dutch language celebration at 10.00 am.The English language service for All Saints has been transferred to our usual 10.30 am Sunday service, in this case an All Age Holy Communion. On Saturday evening at 8.00 pm we have a service of Choral Holy Communion for All Souls, which includes the Commemoration of the Faithful Departed. Friday 1…

Choral Evensong

Sunday 13 October at 5.00 pm, we will enjoy a service of Choral Evensong. A service that is always worth joining, as you can sing hymns, but can mainly listen to, and perhaps be lifted by the worshipful music. Feel free to join us! The music list: Introit: Lord for thy tender mercy’s sake (Tarrant)Opening Hymn: 570 Sing to the Lord a joyful songPreces and Responses (Radcliffe)Psalm 127 (Goss)Office hymn: 469 I heard the voice…

Alpha Course

We’re excited to announce a new Alpha course starting on this Tuesday 17th September, running every Tuesday through the autumn at Parsonage Hall, next to the church. Alpha is a series of sessions exploring the Christian faith, designed for anyone curious about life, faith, and meaning. Each evening begins at 7pm with a meal, followed by a short film and open discussion. It’s a welcoming space for everyone, regardless of your faith experience or background,…

Church and tea-room open on Open Monumentendag

<<<
## Crystal structures of CaMg6HfO8 (computed, from a machine-learned potential, ±7 meV/atom)

a) P4/mmm, 165.0 Å³ per formula unit, relative energy 0 meV/atom
   Ca: 6 O at 2.17–2.33 Å
   Hf: 6 O at 2.17–2.29 Å
   Mg: 6 O at 2.03–2.30 Å
   O: 2 to 6 Mg at 2.03–2.30 Å, 0 to 2 Ca at 2.17–2.33 Å, 0 to 2 Hf at 2.17–2.29 Å

b) P4/mmm, 169.0 Å³ per formula unit, relative energy 60 meV/atom
   Ca: 6 O at 2.19–2.23 Å
   Hf: 6 O at 2.18 Å
   Mg: 6 O at 2.18–2.23 Å
   O: 0 to 2 Hf at 2.18 Å, 4 to 6 Mg at 2.18–2.23 Å, 0 to 2 Ca at 2.19–2.23 Å

* * *

## Crystal structures of CaMg6La (±1.2 kcal/mol)

1) Amm2, 217.3 Å³ per formula unit, energy above the lowest 0.0 kcal/mol; a = 5.211 Å, b = 7.273 Å, c = 11.470 Å
   Ca (0.000, 0.500, 0.607): 12 Mg at 3.38–3.65 Å, 2 La at 4.19 Å
   La (0.500, 0.500, 0.894): 12 Mg at 3.36–3.64 Å, 2 Ca at 4.19 Å
   Mg (0.000, 0.219, 0.842): 7 Mg at 3.16–3.43 Å, 2 La at 3.36 Å, 2 Ca at 3.38–3.43 Å
   Mg (0.000, 0.500, 0.082): 8 Mg at 3.16–3.43 Å, 2 La at 3.39 Å, 2 Ca at 3.65 Å
   Mg (0.500, 0.287, 0.160): 7 Mg at 3.10–3.50 Å, 2 Ca at 3.39 Å, 2 La at 3.40–3.43 Å
   Mg (0.500, 0.500, 0.414): 8 Mg at 3.16–3.50 Å, 2 Ca at 3.42 Å, 2 La at 3.64 Å

2) P4/mmm, 218.8 Å³ per formula unit, energy above the lowest 4.0 kcal/mol; a = 6.764 Å, c = 4.781 Å
   Ca (0.500, 0.500, 0.500): 12 Mg at 3.38 Å, 4 La at 4.78 Å
   La (0.000, 0.000, 0.500): 12 Mg at 3.37 Å, 2 La at 4.78 Å, 4 Ca at 4.78 Å
   Mg (0.500, 0.000, 0.500): 8 Mg at 3.38 Å, 2 Ca at 3.38 Å, 2 La at 3.38 Å
   Mg (0.249, 0.249, 0.000): 8 Mg at 3.36–3.40 Å, 2 La at 3.37 Å, 2 Ca at 3.39 Å

* * *

## Crystal structures of CaMg6MnO8 (±2 kcal/mol)

A) P4/mmm, 161.7 Å³ per formula unit, relative energy 7.4 kcal/mol; a = 4.334 Å, c = 8.609 Å
   Ca: 6 O at 2.17–2.22 Å
   Mg: 6 O at 2.11–2.19 Å
   Mn: 6 O at 2.08–2.17 Å
   O: 0 to 2 Mn at 2.08–2.17 Å, 4 to 6 Mg at 2.11–2.19 Å, 0 to 2 Ca at 2.17–2.22 Å
B) P4/mmm, 161.1 Å³ per formula unit, relative energy 0.0 kcal/mol; a = 4.329 Å, c = 8.595 Å
   Ca: 6 O at 2.16–2.28 Å
   Mg: 6 O at 2.02–2.23 Å
   Mn: 6 O at 2.16–2.22 Å
   O: 2 to 6 Mg at 2.02–2.23 Å, 0 to 2 Ca at 2.16–2.28 Å, 0 to 2 Mn at 2.16–2.22 Å

* * *

## Crystal structures of CaMg6Mo (±1.2 kcal/mol)

A) P4/mmm, 176.3 Å³ per formula unit, energy above the lowest 0.0 kcal/mol
   Ca: 12 Mg at 3.19–3.30 Å, 2 Ca at 4.33 Å
   Mg: 8 Mg at 3.14 Å, 2 Mo at 3.19 Å, 2 Ca at 3.19 Å
   Mg: 8 Mg at 2.86–3.52 Å, 2 Mo at 2.96 Å, 2 Ca at 3.30 Å
   Mo: 12 Mg at 2.96–3.19 Å
B) Amm2, 179.4 Å³ per formula unit, energy above the lowest 20.4 kcal/mol
   Ca: 10 Mg at 3.07–3.32 Å, 2 Mo at 3.18 Å
   Mg: 8 Mg at 2.92–3.50 Å, 2 Mo at 3.02 Å, 2 Ca at 3.07–3.32 Å
   Mg: 10 Mg at 3.12–3.20 Å, 2 Ca at 3.21 Å
   Mg: 2 Mo at 3.05–3.34 Å, 8 Mg at 3.08–3.34 Å, 2 Ca at 3.18 Å
   Mg: 10 Mg at 3.14–3.24 Å, 2 Mo at 3.21 Å
   Mo: 10 Mg at 3.02–3.34 Å, 2 Ca at 3.18 Å


# Average voltages against Li, lowest structures at 0 K (computed, from a machine-learned potential, ±0.14 V)

| composition without Li | step | Li per unit of it | voltage against Li metal (V) |
| --- | --- | --- | --- |
| CuMnF6 | CuMnF6 to Li2CuMnF6 | 0 to 2 | 4.86 |
| Cu2F7 | LiCu2F7 to Li2Cu2F7 | 1 to 2 | 6.44 |
| Cu5F12 | LiCu5F12 to Li2Cu5F12 | 1 to 2 | 5.78 |
| FeF3 | FeF3 to LiFe2F6 | 0 to 0.5 | 3.68 |
| FeF3 | LiFe2F6 to LiFeF3 | 0.5 to 1 | 3.08 |

---

composition without Li,step,Li per unit of it,voltage against Li metal (V)
K2CrF6,K2CrF6 to K2LiCrF6,0 to 1,5.67
K2MnF6,K2MnF6 to K2LiMnF6,0 to 1,4.73
K2NiF6,K2NiF6 to K2LiNiF6,0 to 1,5.66

---
>>>
The page goes on here.

On Saturday 14 September and Sunday 15 September, Open Monumentendag takes place. This is a day when many monuments in The Netherlands can be visited which are usually not accessible to the public. This year Holy Trinity is taking part again, but only on Saturday 14 September; the church will be open from 10.00 am to 5.00 pm. Perhaps just as important, you can enjoy homemade cakes and tea or coffee in our tea-room. Once…

Choral Evensong

Sunday 8 September at 5.00 pm, Choral Evensong will be sung at Holy Trinity once more. This September service puts the music of Charles Villiers Stanford centre stage; this year is the 100th anniversary of his death. All music will be from his hand, including the Jubilate and Purest and Highest (Introit). The full list: Introit: Purest and HighestOpening Hymn: When in our music, God is glorifiedStanford ResponsesPsalm 138Office hymn: O for a closer walk…